There is no denying that one of the most beloved Disney Pixar movies of all time is ‘Up’ – and with good reason. The sweet story about a grumpy old man fulfilling a promise to his late wife and instead finding himself in his own adventure with new friends tugs on your heartstring. It reminds us that life doesn’t always go according to plan, but wonderful things can still come of it. Because of all this, it couldn’t be a better candidate for LEGO to celebrate on Disney’s 100th anniversary. So come along for the ride as we tour inside LEGO Disney 43217 ‘Up’ House. This 598 piece set will be available April 1st, retailing for US $59.99 | CAN $79.99 | UK £49.99.
The article is interrupted here by numbers from a calculation:
## Relaxed crystal structures (calculated, machine-learned potential, ±1.2 kcal/mol per atom)

### Li4VP2O8F2
Space group Pc (No. 7), 68 atoms in the conventional cell
Cell: a = 6.264 Å, b = 10.758 Å, c = 10.410 Å, β = 90.23 °
Li ×2; neighbours 1 F at 1.88 Å, 3 O at 1.95–2.08 Å
Li ×2; neighbours 4 O at 1.94–2.36 Å, 1 F at 2.03 Å
Li ×2; neighbours 4 O at 1.91–2.23 Å, 2 F at 2.20–2.25 Å
Li ×2; neighbours 4 O at 1.97–2.19 Å, 2 F at 2.21–2.24 Å
Li ×2; neighbours 4 O at 1.92–2.05 Å
Li ×2; neighbours 4 O at 1.91–2.23 Å, 1 F at 2.00 Å
Li ×2; neighbours 3 O at 1.86–2.16 Å, 1 F at 1.93 Å
Li ×2; neighbours 3 O at 1.90–2.17 Å, 2 F at 2.17–2.19 Å
V ×2; neighbours 4 O at 1.78–1.97 Å, 2 F at 1.86–1.92 Å
V ×2; neighbours 4 O at 1.83–1.94 Å, 2 F at 1.86–1.92 Å
P ×2; neighbours 4 O at 1.50–1.60 Å
P ×2; neighbours 4 O at 1.50–1.60 Å
P ×2; neighbours 4 O at 1.49–1.60 Å
P ×2; neighbours 4 O at 1.50–1.58 Å
O ×2; neighbours 1 P at 1.60 Å, 1 V at 1.86 Å, 1 Li at 2.16 Å
O ×2; neighbours 1 P at 1.60 Å, 1 V at 1.88 Å, 2 Li at 2.17–2.23 Å
O ×2; neighbours 1 P at 1.56 Å, 1 V at 1.92 Å, 1 Li at 2.07 Å
O ×2; neighbours 1 P at 1.56 Å, 1 V at 1.96 Å, 2 Li at 2.13–2.14 Å
O ×2; neighbours 1 P at 1.50 Å, 2 Li at 1.94 Å
O ×2; neighbours 1 P at 1.50 Å, 2 Li at 1.95–1.97 Å
O ×2; neighbours 1 P at 1.50 Å, 2 Li at 1.86–1.97 Å
O ×2; neighbours 1 P at 1.50 Å, 2 Li at 1.91 Å
O ×2; neighbours 1 P at 1.51 Å, 3 Li at 2.00–2.09 Å
O ×2; neighbours 1 P at 1.51 Å, 3 Li at 1.96–2.12 Å
O ×2; neighbours 1 P at 1.49 Å, 2 Li at 1.90–1.93 Å
O ×2; neighbours 1 P at 1.50 Å, 2 Li at 1.92 Å
O ×2; neighbours 1 P at 1.55 Å, 1 V at 1.97 Å, 2 Li at 2.16–2.23 Å
O ×2; neighbours 1 P at 1.53 Å, 1 V at 1.94 Å, 1 Li at 2.19 Å
O ×2; neighbours 1 P at 1.60 Å, 1 V at 1.78 Å, 1 Li at 2.36 Å
O ×2; neighbours 1 P at 1.58 Å, 1 V at 1.83 Å, 1 Li at 2.08 Å
F ×2; neighbours 1 V at 1.86 Å, 2 Li at 1.88–2.20 Å
F ×2; neighbours 1 V at 1.86 Å, 2 Li at 2.03–2.21 Å
F ×2; neighbours 1 V at 1.92 Å, 3 Li at 2.00–2.24 Å
F ×2; neighbours 1 V at 1.92 Å, 3 Li at 1.93–2.25 Å
Volume 175.4 Å³ per formula unit, formation energy -1056 kcal/mol

---

### Cs2SO4
Space group Pnma (No. 62), 28 atoms in the conventional cell
Cell: a = 13.097 Å, b = 6.076 Å, c = 7.949 Å
Cs ×4; neighbours 8 O at 2.94–3.41 Å
Cs ×4; neighbours 8 O at 3.01–3.51 Å
S ×4; neighbours 4 O at 1.48 Å
O ×4; neighbours 1 S at 1.48 Å, 4 Cs at 3.01–3.41 Å
O ×8; neighbours 1 S at 1.48 Å, 4 Cs at 3.06–3.51 Å
O ×4; neighbours 1 S at 1.49 Å, 4 Cs at 2.94–3.09 Å
Volume 158.2 Å³ per formula unit, formation energy -339 kcal/mol

---

### Li2CoMn2O8
Space group C2 (No. 5), 26 atoms in the conventional cell
Cell: a = 9.558 Å, b = 5.684 Å, c = 5.891 Å, β = 125.87 °
Li ×4; neighbours 4 O at 1.93 Å
Mn ×4; neighbours 6 O at 1.70–2.08 Å
Co ×2; neighbours 6 O at 1.83–1.91 Å
O ×4; neighbours 2 Mn at 1.70–2.08 Å, 1 Li at 1.94 Å
O ×4; neighbours 1 Co at 1.91 Å, 2 Mn at 1.92 Å, 1 Li at 1.93 Å
O ×4; neighbours 1 Mn at 1.79 Å, 1 Co at 1.86 Å, 1 Li at 1.93 Å
O ×4; neighbours 1 Co at 1.83 Å, 1 Mn at 1.84 Å, 1 Li at 1.93 Å
Volume 129.7 Å³ per formula unit, formation energy -447 kcal/mol

---

### Ag2ZnCd
Space group P4mm (No. 99), 4 atoms in the conventional cell
Cell: a = 3.248 Å, c = 6.439 Å
Zn ×1; neighbours 5 Ag at 2.67–3.02 Å, 4 Cd at 2.87 Å
Cd ×1; neighbours 6 Ag at 2.85–3.35 Å, 4 Zn at 2.87 Å, 4 Cd at 3.25 Å
Ag ×1; neighbours 4 Zn at 2.67 Å, 8 Ag at 2.83–3.25 Å, 2 Cd at 3.09–3.35 Å
Ag ×1; neighbours 8 Ag at 2.83–3.25 Å, 4 Cd at 2.85 Å, 1 Zn at 3.02 Å
The LEGO Group provided The Brothers Brick with an early copy of this set for review. Providing TBB with products for review guarantees neither coverage nor positive reviews.
Unboxing the parts, instructions, and sticker sheet
The box is in the atypical vertical orientation, like some of the Botanical sets, and sports the new 100th anniversary decals. While the decoration is not necessarily flamboyant or even particularly noteworthy, it’s something that will only adorn boxes released as part of the celebration this year. Therefore, it might be highly sought after by collectors. The house itself sits in front of the busy city construction featured at the beginning of the movie.
Inside the box are four colorful polybags numbered 1-4.
The sticker sheet includes 12 stickers, which primarily depict some of the art seen throughout the home in the movie. They are actually very tastefully selected and true to the source material. The doors even include the plethora of locks that Carl has installed.
The build
This is a fast build! Bag one sees us through the front porch and living room. It includes the iconic picture of Paradise Falls that sits above the fireplace, which also features the red bird statue that is prominent in the film.
Another item in the living room is the old phonograph, which uses a great technique: a miner’s hat for the horn.
There are only a couple printed elements in this set apart from the minifigures. One is a trans-clear minifig head made to look like the coin bank featured in the movie. Carl and Ellie keep attempting to save money to move to Paradise Falls, but continually have to break the jar to pay for other things life throws at them.
The bay window is comprised of three clipped-together sections that utilize 1×2 cheese slopes to affix them at the appropriate angle. More pictures of Carl and Ellie adorn the walls.
This sub-assembly rests on some previously-placed tiles, and fits just perfectly alongside the porch. There is even a spot where the top of the porch narrowly misses a collision with the bay.
Upstairs we have the “bedroom” and an odd attic-like space. The bedroom only has a bed in it, but the color blocking of the comforter is nice. In the movie, many of the pictures lined the staircase, which isn’t included in this set. Instead, the pictures are dispersed throughout the house in random locations (aside from the one above the mantle). Also, the attic-like space isn’t seen in the movie, and the TV and Ellie’s photo book are actually found in the living room.
Of all these differences, perhaps the most notable is the fact that, while Carl’s chair is included, Ellie’s is not. Fans of the movie will know that the pair are a prominent part of the storyline, and it’s really sad that that’s not honored here. Obviously the designers had a limited amount of space to work with, but it’s still a shame.
The page is interrupted here by simulation data:
~~~
# Relaxed crystal structure (calculated, from a machine-learned potential, ±0.03 eV per atom)

### CaHoO3
Space group Pm (No. 6), 5 atoms in the conventional cell
Cell: a = 4.327 Å, b = 4.282 Å, c = 4.516 Å, β = 107.24 °
Ca ×1 at 0.1708 0.5000 0.8868; neighbours 6 O at 2.38–2.51 Å
Ho ×1 at 0.4764 0.0000 0.5013; neighbours 6 O at 2.18–2.37 Å
O ×1 at 0.3639 0.5000 0.4424; neighbours 2 Ho at 2.19 Å, 2 Ca at 2.39 Å
O ×1 at 0.0044 0.0000 0.6668; neighbours 2 Ho at 2.18–2.37 Å, 2 Ca at 2.38 Å
O ×1 at 0.4845 0.0000 0.0027; neighbours 2 Ho at 2.25 Å, 2 Ca at 2.51 Å
Volume 79.9 Å³ per formula unit, formation energy -14.68 eV per formula unit

-----

## Crystal structures (calculated, ±0.03 eV per atom)

Ba2Sr6MnTi7O24
Space group Cm (No. 8), 80 atoms in the conventional cell
Cell: a = 11.052 Å, b = 11.033 Å, c = 7.812 Å, β = 90.13 °
Ba ×4 at 0.4986 0.7481 0.2504; neighbours 12 O at 2.73–2.84 Å
Sr ×4 at 0.4968 0.7490 0.7549; neighbours 12 O at 2.67–2.85 Å
Sr ×2 at 0.2471 0.0000 0.7535; neighbours 12 O at 2.67–2.84 Å
Sr ×2 at 0.2451 0.0000 0.2533; neighbours 12 O at 2.69–2.86 Å
Sr ×2 at 0.7488 0.0000 0.7555; neighbours 12 O at 2.67–2.81 Å
Sr ×2 at 0.7507 0.0000 0.2505; neighbours 12 O at 2.73–2.80 Å
Ti ×4 at 0.7450 0.2502 0.0035; neighbours 6 O at 1.89–2.04 Å
Ti ×2 at 0.9953 0.0000 0.5106; neighbours 6 O at 1.88–2.10 Å
Ti ×4 at 0.7448 0.2494 0.5084; neighbours 6 O at 1.87–2.05 Å
Ti ×2 at 0.4947 0.0000 0.0044; neighbours 6 O at 1.88–2.02 Å
Ti ×2 at 0.4944 0.0000 0.5086; neighbours 6 O at 1.87–2.06 Å
Mn ×2 at 0.9978 0.0000 0.0012; neighbours 6 O at 1.88–1.96 Å
O ×4 at 0.1264 0.1224 0.9943; neighbours 1 Ti at 1.92 Å, 1 Mn at 1.96 Å, 3 Sr at 2.67–2.76 Å, 1 Ba at 2.82 Å
O ×4 at 0.3767 0.8753 0.9919; neighbours 2 Ti at 1.90–2.01 Å, 3 Sr at 2.67–2.86 Å, 1 Ba at 2.80 Å
O ×4 at 0.1287 0.1230 0.5012; neighbours 2 Ti at 1.90–2.01 Å, 3 Sr at 2.69–2.83 Å, 1 Ba at 2.79 Å
O ×4 at 0.3773 0.8755 0.5015; neighbours 2 Ti at 1.89–2.02 Å, 3 Sr at 2.76–2.80 Å, 1 Ba at 2.76 Å
O ×4 at 0.8782 0.8779 0.9930; neighbours 1 Mn at 1.89 Å, 1 Ti at 2.04 Å, 3 Sr at 2.67–2.80 Å, 1 Ba at 2.78 Å
O ×4 at 0.6284 0.1247 0.9934; neighbours 2 Ti at 1.89–2.02 Å, 3 Sr at 2.67–2.78 Å, 1 Ba at 2.84 Å
O ×4 at 0.3775 0.3755 0.5026; neighbours 2 Ti at 1.89–2.01 Å, 3 Sr at 2.74–2.80 Å, 1 Ba at 2.75 Å
O ×4 at 0.6297 0.1240 0.4998; neighbours 2 Ti at 1.88–2.03 Å, 3 Sr at 2.73–2.85 Å, 1 Ba at 2.81 Å
O ×2 at 0.0026 0.0000 0.7510; neighbours 1 Ti at 1.88 Å, 1 Mn at 1.96 Å, 4 Sr at 2.70–2.81 Å
O ×4 at 0.2527 0.7499 0.7479; neighbours 2 Ti at 1.87–2.00 Å, 4 Sr at 2.70–2.83 Å
O ×2 at 0.0014 0.0000 0.2416; neighbours 1 Mn at 1.88 Å, 1 Ti at 2.10 Å, 2 Sr at 2.69–2.77 Å, 2 Ba at 2.74 Å
O ×4 at 0.2519 0.7504 0.2458; neighbours 2 Ti at 1.89–2.05 Å, 2 Ba at 2.73–2.80 Å, 2 Sr at 2.76 Å
O ×2 at 0.5043 0.0000 0.7471; neighbours 2 Ti at 1.87–2.01 Å, 4 Sr at 2.70–2.84 Å
O ×2 at 0.5029 0.0000 0.2452; neighbours 2 Ti at 1.88–2.06 Å, 2 Sr at 2.74–2.85 Å, 2 Ba at 2.78 Å
Volume 476.3 Å³ per formula unit, formation energy −133.93 eV per formula unit

Li2CrP2O8
Space group P2_1/c (No. 14), 52 atoms in the conventional cell
Cell: a = 7.294 Å, b = 12.381 Å, c = 6.148 Å, β = 97.13 °
Li ×4 at 0.9820 0.7301 0.9348; neighbours 5 O at 1.96–2.29 Å
Li ×4 at 0.4375 0.3824 0.5408; neighbours 5 O at 1.95–2.25 Å
Cr ×4 at 0.7649 0.0734 0.7495; neighbours 6 O at 1.67–2.13 Å
P ×4 at 0.8363 0.4724 0.7621; neighbours 4 O at 1.51–1.58 Å
P ×4 at 0.6390 0.6427 0.9668; neighbours 4 O at 1.49–1.63 Å
~~~
-- end --
To go back to the items from the attic for a second, the TV makes great use of a few small parts. The sticker on the front is a nod to the theater reel about the great explorer, Charles Muntz, who is the Fredricksen’s childhood hero.
One of the most important inclusions in the set is, of course, Ellie’s Adventure Book. But inside, the designers paid homage to Disney’s anniversary, with a printed tile that says, “Once upon a time…”
Prior to putting on the balloons, the house is topped off with a carefully fitted roof. It was a little hard to snap the hinges into their homes without popping them off, but the final product looks nice. It’s about as close as LEGO could get to the shape and color of the real house.
As an aside, one fun feature of the instructions is that Russell helps track progress along the way.
On the roof we add a nice little alcove window, and the blue chicken weather vane. It plays a role in the film as the steering mechanism. The chimney runs the length of the house and is strong and sturdy – this is to support the weight of the balloons. (That’s an oxymoron!) It also pins into the house in two places, locking things together.
Speaking of balloons, these come with some mixed emotions. Anyone who has seem the movie, or even a picture, knows that the real house has hundreds of balloons attached to it. The bundle is massive! So when you look at the box of this set, you immediately notice that the quantity here is a little sad in comparison. That said, there are still a lot of them. And by the time you finish building and adding balloons, you’ll probably be more than satisfied with the number.
Finally, we make a little mailbox area, complete with a squirrel (“Squirrel!!!”) and balloon filling station. The mailbox leaves a little something to be desired seeing as it plays a special role in the film, but it’s a lot to ask for. It would’ve been very difficult to put any sort of printing or sticker on it.
The completed model
When all is said and done we have a very colorful, cute, and quaint little house. While my child heart longs for another layer of balloons, these still do a reasonable job.
Overall, it would’ve been very cool to see the house as a modular-sized build, complete with more extensive and accurate details. However, this model is pretty good at covering the bases.
The minifigures
And now, perhaps the moment you’ve been waiting for! The figs included in this set are Russell, Dug the dog, and Carl Fredricksen. Unfortunately, no Kevin, but the ones we have are pretty nice! Starting with Dug, the pup has a notable heft to him due to his dual molding. He’s darn near as heavy as the other figures (minus accessories)!
Carl sports short posable legs, an accurate printed torso complete with Ellie’s grape soda cap button, and a dual-printed face. On one side he has his customary scowl, and on the other a pleasant smile. A tap element connected to a roller skate comprise his cane.
Russell is arguable the best of the bunch. Apart from his exceptionally well-printed Jr. Wilderness Explorer uniform, he has short dual molded legs. He also has a brand new hat/hair element with a tipped back cap that I’m in love with! His head is two-sided, and true to character, one is smiling and the other one is smiling even bigger. The designers did not disappoint with his backpack, which includes quite a few elements featured in the movie (a cup, a fork, a pan, binoculars, and a trumpet).
Conclusions and recommendations
I was really excited when I heard that LEGO would be creating the iconic house from ‘Up’. Admittedly, I expected it to be a bit bigger, but this is scale accurate and there’s not a whole lot more you can do with the space unless it was the whole house. But I guess that’s what I was hoping for: the whole house with a hinge to open it like a book. Regardless, it was still quite enjoyable to build and I’ll be happy to display it. The minifigs especially are a triumph.
While I’m saddened by the fact that they didn’t include Ellie’s chair or a recreation of Kevin, I can forgive those things in favor of it simply being a sweet little build. It was fast and easy, and I could imagine sharing the experience with a favorite kiddo in your life while watching the movie. Whether you’re a Disney collector or a parent, you’ll have fun with this one.
Next comes calculated results. The text continues afterwards.
## Crystal structures (computed, ±0.05 eV per atom)

### LiSr2LaTi4O12
Space group I4/mmm (No. 139), 40 atoms in the conventional cell
Cell: a = 5.472 Å, c = 15.474 Å
Sr ×4; neighbours 12 O at 2.74–2.76 Å
Li ×2
La ×2; neighbours 12 O at 2.69–2.74 Å
Ti ×8; neighbours 6 O at 1.92–1.95 Å
O ×16; neighbours 2 Ti at 1.94 Å, 1 La at 2.69 Å, 2 Sr at 2.75 Å
O ×4; neighbours 2 Ti at 1.95 Å, 4 Sr at 2.74 Å
O ×4; neighbours 2 Ti at 1.92 Å, 2 La at 2.74 Å
Volume 231.7 Å³ per formula unit, formation energy -67.33 eV per formula unit

---

### MgSm2S4
Space group P2_1/c (No. 14), 28 atoms in the conventional cell
Cell: a = 7.053 Å, b = 8.443 Å, c = 11.705 Å, β = 111.50 °
Sm ×4; neighbours 7 S at 2.77–3.15 Å
Sm ×4; neighbours 7 S at 2.76–3.35 Å
Mg ×4; neighbours 4 S at 2.36–2.47 Å
S ×4; neighbours 1 Mg at 2.40 Å, 4 Sm at 2.82–3.35 Å
S ×4; neighbours 1 Mg at 2.47 Å, 4 Sm at 2.80–3.15 Å
S ×4; neighbours 1 Mg at 2.36 Å, 3 Sm at 2.76–2.83 Å
S ×4; neighbours 1 Mg at 2.43 Å, 3 Sm at 2.76–2.89 Å
Volume 162.1 Å³ per formula unit, formation energy -14.68 eV per formula unit

---

### Li5Co7O3F13
Space group P1 (No. 1), 28 atoms in the conventional cell
Cell: a = 5.912 Å, b = 5.954 Å, c = 9.868 Å, α = 97.77 °, β = 91.05 °, γ = 119.08 °
Li ×1; neighbours 5 F at 2.00–2.06 Å, 1 O at 2.21 Å
Li ×1; neighbours 5 F at 1.99–2.37 Å, 1 O at 2.20 Å
Li ×1; neighbours 4 F at 1.80–2.01 Å
Li ×1; neighbours 4 F at 1.86–1.91 Å
Li ×1; neighbours 5 F at 1.97–2.15 Å, 1 O at 2.03 Å
Co ×1; neighbours 1 O at 2.03 Å, 5 F at 2.04–2.06 Å
Co ×1; neighbours 2 O at 1.97–2.07 Å, 4 F at 2.06–2.11 Å
Co ×1; neighbours 2 O at 1.96–2.04 Å, 4 F at 2.06–2.20 Å
Co ×1; neighbours 2 O at 1.96–2.04 Å, 4 F at 2.07–2.21 Å
Co ×1; neighbours 2 O at 1.89–1.92 Å, 2 F at 1.98–2.02 Å
Co ×1; neighbours 1 O at 1.93 Å, 5 F at 1.99–2.14 Å
Co ×1; neighbours 1 O at 1.87 Å, 4 F at 1.94–2.34 Å
O ×1; neighbours 4 Co at 2.03–2.07 Å, 2 Li at 2.20 Å
O ×1; neighbours 4 Co at 1.92–1.97 Å
O ×1; neighbours 3 Co at 1.87–1.93 Å, 1 Li at 2.03 Å
F ×1; neighbours 1 Li at 2.00 Å, 3 Co at 2.04–2.21 Å
F ×1; neighbours 3 Co at 2.04–2.20 Å, 1 Li at 2.06 Å
F ×1; neighbours 2 Li at 1.88–2.10 Å, 2 Co at 2.06 Å
F ×1; neighbours 2 Li at 2.01–2.12 Å, 2 Co at 2.09–2.12 Å
F ×1; neighbours 2 Li at 1.91–2.15 Å, 2 Co at 2.06 Å
F ×1; neighbours 2 Li at 1.89–2.01 Å, 2 Co at 2.08 Å
F ×1; neighbours 1 Li at 1.97 Å, 2 Co at 1.98 Å
F ×1; neighbours 2 Li at 1.92–2.15 Å, 2 Co at 2.02–2.08 Å
F ×1; neighbours 2 Li at 1.99 Å, 2 Co at 2.01–2.05 Å
F ×1; neighbours 3 Li at 1.88–2.04 Å, 1 Co at 2.11 Å
F ×1; neighbours 1 Li at 1.86 Å, 2 Co at 1.94–2.04 Å
F ×1; neighbours 2 Li at 2.01–2.37 Å, 3 Co at 2.06–2.34 Å
F ×1; neighbours 2 Li at 1.80–2.02 Å, 2 Co at 2.04–2.08 Å
Volume 299.4 Å³ per formula unit, formation energy -65.09 eV per formula unit

---

### Ce2Fe15Ga2
Space group R-3m (No. 166), 57 atoms in the conventional cell
Cell: a = 8.501 Å, c = 12.658 Å
Ce ×6; neighbours 18 Fe at 2.98–3.35 Å, 1 Ga at 3.10 Å, 4 Ce at 3.88–4.92 Å
Ga ×6; neighbours 1 Ga at 2.58 Å, 12 Fe at 2.59–2.87 Å, 1 Ce at 3.10 Å
Fe ×9; neighbours 8 Fe at 2.45–2.48 Å, 2 Ga at 2.59 Å, 2 Ce at 3.35 Å
Fe ×18; neighbours 9 Fe at 2.48–3.37 Å, 2 Ga at 2.87 Å, 2 Ce at 2.98 Å
Fe ×18; neighbours 8 Fe at 2.45–2.62 Å, 1 Ga at 2.62 Å, 3 Ce at 3.07–3.28 Å
Volume 264.1 Å³ per formula unit, formation energy -0.59 eV per formula unit
Same arrangement of atoms: Sm2Fe15Ga2, Sm2Fe15Al2, Nd2Fe15Ga2, Nd2Fe15Si2

* * *

## SrLa3Mn4O10 polymorphs (±7 meV/atom)
Thanks for reading this review! While you’re here, check out some other articles about Disney LEGO sets and custom builds.
LEGO Disney 43217 ‘Up’ House is currently available from LEGO for US $59.99 | CAN $79.99 | UK £49.99. It may also be available from third-party sellers on Amazon and eBay.
The LEGO Group provided The Brothers Brick with an early copy of this set for review. Providing TBB with products for review guarantees neither coverage nor positive reviews.
Not enough balloons and no Kevin. Thats a deal breaker for me
I can’t help but feel like it would’ve been more cost- and weight-effective to use balloon minifigure accessories (The ones that came with the collectible series with a birthday boy and a birthday girl) instead of four-piece brick-built balloons. But when they’re only making a storefront of a house like this, I guess it doesn’t matter either way. I would’ve loved a whole (Hinged) house with a hundred balloons, but what they’ve done is alright.